[Request]
Copy the lines below from the one with "structures (computed," on.

[Material]
<<<
Relaxed crystal structures (computed, machine-learned potential, ±0.7 kcal/mol per atom)

### Li3Ti3VO8
Space group C2/m (No. 12), 30 atoms in the conventional cell
Cell: a = 10.175 Å, b = 5.846 Å, c = 5.955 Å, β = 125.18 °
Li ×2 at 0.0000 0.5000 0.5000; neighbours 6 O at 2.09–2.12 Å
Li ×4 at 0.7500 0.2500 0.5000; neighbours 6 O at 2.14–2.18 Å
Ti ×2 at 0.5000 0.0000 0.0000; neighbours 6 O at 1.95 Å
Ti ×4 at 0.2500 0.7500 0.0000; neighbours 6 O at 1.99–2.04 Å
V ×2 at 0.0000 0.0000 0.0000; neighbours 6 O at 2.07 Å
O ×4 at 0.2653 0.0000 0.7771; neighbours 3 Ti at 1.95–2.04 Å, 2 Li at 2.14 Å
O ×4 at 0.2510 0.5000 0.7634; neighbours 2 Ti at 2.03 Å, 1 V at 2.07 Å, 3 Li at 2.09–2.14 Å
O ×8 at 0.0116 0.7366 0.7802; neighbours 2 Ti at 1.95–1.99 Å, 1 V at 2.07 Å, 2 Li at 2.12–2.18 Å
Volume 144.8 Å³ per formula unit, formation energy -981 kcal/mol

### Li4Ti3VO8
Space group R-3m (No. 166), 48 atoms in the conventional cell
Cell: a = 5.828 Å, c = 14.620 Å
Li ×9 at 0.3333 0.1667 0.6667; neighbours 6 O at 2.12–2.14 Å
Li ×3 at 0.3333 0.6667 0.6667; neighbours 6 O at 2.09 Å
Ti ×9 at 0.5000 0.0000 0.5000; neighbours 6 O at 2.02–2.04 Å
V ×3 at 0.0000 0.0000 0.5000; neighbours 6 O at 2.07 Å
O ×18 at 0.1704 0.8296 0.5784; neighbours 2 Ti at 2.02 Å, 1 V at 2.07 Å, 3 Li at 2.09–2.14 Å
O ×6 at 0.3333 0.6667 0.4216; neighbours 3 Ti at 2.04 Å, 3 Li at 2.12 Å
Volume 143.3 Å³ per formula unit, formation energy -1026 kcal/mol

### Li2TiVO4
Space group Cm (No. 8), 64 atoms in the conventional cell
Cell: a = 10.098 Å, b = 11.604 Å, c = 5.141 Å, β = 108.99 °
Li ×2 at 0.8752 0.0000 0.0027; neighbours 6 O at 2.08–2.12 Å
Li ×4 at 0.3757 0.7505 0.0011; neighbours 6 O at 2.08–2.15 Å
Li ×2 at 0.3755 0.0000 0.9977; neighbours 6 O at 2.08–2.11 Å
Li ×4 at 0.1258 0.8750 0.9993; neighbours 6 O at 2.09–2.18 Å
Li ×4 at 0.6236 0.1245 0.9991; neighbours 6 O at 2.08–2.16 Å
Ti ×4 at 0.3716 0.6286 0.5024; neighbours 6 O at 1.96–2.03 Å, 2 V at 2.84–2.90 Å
Ti ×4 at 0.3772 0.8796 0.4974; neighbours 6 O at 1.97–2.07 Å, 1 Ti at 2.79 Å, 1 V at 2.87 Å
V ×2 at 0.6238 0.5000 0.4978; neighbours 6 O at 2.00–2.05 Å
V ×4 at 0.6258 0.2480 0.5001; neighbours 6 O at 2.05 Å, 1 Ti at 2.84 Å
V ×2 at 0.6258 0.0000 0.5019; neighbours 6 O at 2.06 Å, 4 Ti at 2.87–2.90 Å
O ×4 at 0.7546 0.1248 0.7408; neighbours 1 Ti at 1.96 Å, 2 V at 2.05 Å, 3 Li at 2.08–2.16 Å
O ×4 at 0.2502 0.8779 0.7274; neighbours 1 Ti at 2.01 Å, 2 V at 2.01–2.06 Å, 3 Li at 2.10–2.16 Å
O ×4 at 0.9994 0.8768 0.2725; neighbours 2 V at 2.00–2.06 Å, 1 Ti at 2.01 Å, 3 Li at 2.10–2.18 Å
O ×4 at 0.4965 0.1242 0.2616; neighbours 1 Ti at 1.97 Å, 2 V at 2.06 Å, 3 Li at 2.08–2.14 Å
O ×2 at 0.9915 0.0000 0.7267; neighbours 2 Ti at 2.03 Å, 1 V at 2.05 Å, 3 Li at 2.12–2.16 Å
O ×4 at 0.4935 0.7484 0.7338; neighbours 2 Ti at 1.98–2.06 Å, 1 V at 2.07 Å, 3 Li at 2.09–2.14 Å
O ×2 at 0.4988 0.0000 0.7440; neighbours 2 Ti at 2.01 Å, 1 V at 2.06 Å, 3 Li at 2.08 Å
O ×2 at 0.7587 0.0000 0.2725; neighbours 2 Ti at 2.01 Å, 1 V at 2.06 Å, 3 Li at 2.09–2.16 Å
O ×4 at 0.2563 0.7482 0.2639; neighbours 2 Ti at 1.96–2.07 Å, 1 V at 2.06 Å, 3 Li at 2.08–2.14 Å
O ×2 at 0.2507 0.0000 0.2577; neighbours 2 Ti at 2.02 Å, 1 V at 2.05 Å, 3 Li at 2.09–2.11 Å
Volume 71.2 Å³ per formula unit, formation energy -499 kcal/mol

### Li4TiV5O12
Space group P1 (No. 1), 22 atoms in the conventional cell
Cell: a = 4.975 Å, b = 5.073 Å, c = 9.932 Å, α = 89.01 °, β = 88.26 °, γ = 60.80 °
Li ×1 at 0.6053 0.3630 0.2473; neighbours 4 O at 1.99–2.05 Å
>>>

[Reply]
Relaxed crystal structures (computed, machine-learned potential, ±0.7 kcal/mol per atom)

### Li3Ti3VO8
Space group C2/m (No. 12), 30 atoms in the conventional cell
Cell: a = 10.175 Å, b = 5.846 Å, c = 5.955 Å, β = 125.18 °
Li ×2 at 0.0000 0.5000 0.5000; neighbours 6 O at 2.09–2.12 Å
Li ×4 at 0.7500 0.2500 0.5000; neighbours 6 O at 2.14–2.18 Å
Ti ×2 at 0.5000 0.0000 0.0000; neighbours 6 O at 1.95 Å
Ti ×4 at 0.2500 0.7500 0.0000; neighbours 6 O at 1.99–2.04 Å
V ×2 at 0.0000 0.0000 0.0000; neighbours 6 O at 2.07 Å
O ×4 at 0.2653 0.0000 0.7771; neighbours 3 Ti at 1.95–2.04 Å, 2 Li at 2.14 Å
O ×4 at 0.2510 0.5000 0.7634; neighbours 2 Ti at 2.03 Å, 1 V at 2.07 Å, 3 Li at 2.09–2.14 Å
O ×8 at 0.0116 0.7366 0.7802; neighbours 2 Ti at 1.95–1.99 Å, 1 V at 2.07 Å, 2 Li at 2.12–2.18 Å
Volume 144.8 Å³ per formula unit, formation energy -981 kcal/mol

### Li4Ti3VO8
Space group R-3m (No. 166), 48 atoms in the conventional cell
Cell: a = 5.828 Å, c = 14.620 Å
Li ×9 at 0.3333 0.1667 0.6667; neighbours 6 O at 2.12–2.14 Å
Li ×3 at 0.3333 0.6667 0.6667; neighbours 6 O at 2.09 Å
Ti ×9 at 0.5000 0.0000 0.5000; neighbours 6 O at 2.02–2.04 Å
V ×3 at 0.0000 0.0000 0.5000; neighbours 6 O at 2.07 Å
O ×18 at 0.1704 0.8296 0.5784; neighbours 2 Ti at 2.02 Å, 1 V at 2.07 Å, 3 Li at 2.09–2.14 Å
O ×6 at 0.3333 0.6667 0.4216; neighbours 3 Ti at 2.04 Å, 3 Li at 2.12 Å
Volume 143.3 Å³ per formula unit, formation energy -1026 kcal/mol

### Li2TiVO4
Space group Cm (No. 8), 64 atoms in the conventional cell
Cell: a = 10.098 Å, b = 11.604 Å, c = 5.141 Å, β = 108.99 °
Li ×2 at 0.8752 0.0000 0.0027; neighbours 6 O at 2.08–2.12 Å
Li ×4 at 0.3757 0.7505 0.0011; neighbours 6 O at 2.08–2.15 Å
Li ×2 at 0.3755 0.0000 0.9977; neighbours 6 O at 2.08–2.11 Å
Li ×4 at 0.1258 0.8750 0.9993; neighbours 6 O at 2.09–2.18 Å
Li ×4 at 0.6236 0.1245 0.9991; neighbours 6 O at 2.08–2.16 Å
Ti ×4 at 0.3716 0.6286 0.5024; neighbours 6 O at 1.96–2.03 Å, 2 V at 2.84–2.90 Å
Ti ×4 at 0.3772 0.8796 0.4974; neighbours 6 O at 1.97–2.07 Å, 1 Ti at 2.79 Å, 1 V at 2.87 Å
V ×2 at 0.6238 0.5000 0.4978; neighbours 6 O at 2.00–2.05 Å
V ×4 at 0.6258 0.2480 0.5001; neighbours 6 O at 2.05 Å, 1 Ti at 2.84 Å
V ×2 at 0.6258 0.0000 0.5019; neighbours 6 O at 2.06 Å, 4 Ti at 2.87–2.90 Å
O ×4 at 0.7546 0.1248 0.7408; neighbours 1 Ti at 1.96 Å, 2 V at 2.05 Å, 3 Li at 2.08–2.16 Å
O ×4 at 0.2502 0.8779 0.7274; neighbours 1 Ti at 2.01 Å, 2 V at 2.01–2.06 Å, 3 Li at 2.10–2.16 Å
O ×4 at 0.9994 0.8768 0.2725; neighbours 2 V at 2.00–2.06 Å, 1 Ti at 2.01 Å, 3 Li at 2.10–2.18 Å
O ×4 at 0.4965 0.1242 0.2616; neighbours 1 Ti at 1.97 Å, 2 V at 2.06 Å, 3 Li at 2.08–2.14 Å
O ×2 at 0.9915 0.0000 0.7267; neighbours 2 Ti at 2.03 Å, 1 V at 2.05 Å, 3 Li at 2.12–2.16 Å
O ×4 at 0.4935 0.7484 0.7338; neighbours 2 Ti at 1.98–2.06 Å, 1 V at 2.07 Å, 3 Li at 2.09–2.14 Å
O ×2 at 0.4988 0.0000 0.7440; neighbours 2 Ti at 2.01 Å, 1 V at 2.06 Å, 3 Li at 2.08 Å
O ×2 at 0.7587 0.0000 0.2725; neighbours 2 Ti at 2.01 Å, 1 V at 2.06 Å, 3 Li at 2.09–2.16 Å
O ×4 at 0.2563 0.7482 0.2639; neighbours 2 Ti at 1.96–2.07 Å, 1 V at 2.06 Å, 3 Li at 2.08–2.14 Å
O ×2 at 0.2507 0.0000 0.2577; neighbours 2 Ti at 2.02 Å, 1 V at 2.05 Å, 3 Li at 2.09–2.11 Å
Volume 71.2 Å³ per formula unit, formation energy -499 kcal/mol

### Li4TiV5O12
Space group P1 (No. 1), 22 atoms in the conventional cell
Cell: a = 4.975 Å, b = 5.073 Å, c = 9.932 Å, α = 89.01 °, β = 88.26 °, γ = 60.80 °
Li ×1 at 0.6053 0.3630 0.2473; neighbours 4 O at 1.99–2.05 Å